Wyna Liu’s New York Times crossword, “Doubles Play”—Amy’s write-up
I don’t think the puzzle was as hard as my comparative solving time suggests—I was sort of distracted while solving. And then our dinner arrived before I was able to blog the puzzle … and then I got waylaid by the Liberty jigsaw in the other room and here it is, two or three hours later! Life is a puzzle.
The theme plays with words that contain a syllable with a Z sound that can be represented with plural letter names, if that makes sense. Like so:
- 22a. [*Performers who set the bar high?], TRA-PP ARTISTS. Trapeze artists. Trapeze is represented by changing the PEZE to PP, which is two letter PEES, and that plural S takes a Z sound.
- 24a. [*Go-getter’s maxim], CC THE DAY. Seize the day.
- 39a. [*Public health agency’s mission], DI-ZZ CONTROL. Disease Control. Still mad that the White House has cut the CDC out of the loop on some important statistics gathering.
- 48a. [*Feature of a Chippendales show], STRIP-TT. Striptease. It’s unfortunate that the next 7 with a double letter in the grid, PHOTO OP, isn’t part of the theme.
- 67a. [*Places for coasters], AM-UU-MENT PARKS. Amusement parks.
Unrelated to the text above, a table of results:
+++
HgH2C6N2Cl4 polymorphs (calculated, from a machine-learned potential, ±10 kJ/mol)

a) P1, 274.6 Å³ per formula unit, energy above the lowest 0.0 kJ/mol
   Hg: 1 C at 2.01–2.05 Å, 2 Cl at 2.27–3.24 Å
   H: 1 N at 1.02–1.06 Å
   C: 1 to 3 C at 1.33–1.54 Å, 0 to 1 N at 1.30–1.47 Å, 0 to 1 Hg at 2.01–2.05 Å, 0 to 1 Cl at 1.67–1.75 Å
   N: 1 H at 1.02–1.06 Å, 2 C at 1.30–1.47 Å
   Cl: 0 to 1 C at 1.67–1.75 Å, 0 to 2 Hg at 2.27–3.24 Å
b) P1, 314.3 Å³ per formula unit, energy above the lowest 287.4 kJ/mol
   Hg: 1 C at 2.00 Å, 2 to 3 Cl at 2.29–3.18 Å
   H: 1 Cl at 1.28–1.30 Å
   C: 0 to 1 C at 1.20 Å, 0 to 1 N at 1.17–1.31 Å, 0 to 1 Hg at 2.00 Å, 0 to 1 Cl at 1.62 Å
   N: 2 C at 1.17–1.31 Å
   Cl: 0 to 1 H at 1.28–1.30 Å, 0 to 2 Hg at 2.29–3.18 Å, 0 to 1 C at 1.62 Å

* * *

Hg3X2Cl2 (I2_13), X = S, Se and Te (±0.03 eV per atom)

| compound | a (Å) | energy of formation (eV per formula unit) |
| --- | --- | --- |
| Hg3S2Cl2 | 8.881 | -3.77 |
| Hg3Se2Cl2 | 8.991 | -3.99 |
| Hg3Te2Cl2 | 9.231 | -3.66 |

* * *

Lowest-energy products of mixtures of solids, 0 K

HgCl2 + Be ⟶ Hg + BeCl2   -271 ± 8 kJ/mol
Tm2S3 + Y2S3: no products of lower energy found
18 CoS + Os ⟶ 2 Co9S8 + OsS2   -363 ± 120 kJ/mol
P2Se5 + 2 Pr2Se3 ⟶ Se + 2 PSe + 4 PrSe2   -103 ± 60 kJ/mol
3 CuBr2 + 2 Al ⟶ 3 Cu + 2 AlBr3   -622 ± 20 kJ/mol
ScCl3 + SbCl3: no products of lower energy found

-----

# Relaxed crystal structure (calculated, ±0.05 eV per atom)

### Ce2Co5Cu5
Space group Pmmm (No. 47), 12 atoms in the conventional cell
Cell: a = 4.085 Å, b = 4.938 Å, c = 8.523 Å
Ce ×1 at 0.5000 0.5000 0.5000
Ce ×1 at 0.5000 0.0000 0.0000
Co ×2 at 0.5000 0.5000 0.8459
Co ×2 at 0.5000 0.0000 0.3371
Co ×1 at 0.0000 0.5000 0.0000
Cu ×1 at 0.0000 0.0000 0.5000
Cu ×4 at 0.0000 0.7503 0.7511
Volume 171.9 Å³ per formula unit, formation energy -0.84 eV per formula unit

-----

## Mixtures of solids and their lowest-energy products at 0 K (computed)

6 CuTe + 4 Ga ⟶ Cu3Ga + 3 CuGaTe2   -357 ± 60 kJ/mol
4 GeBr2 + Os ⟶ 2 GeBr4 + OsGe2   -48 ± 20 kJ/mol
Gd2O3 + IrO2: no products of lower energy found
NdBr3 + Hg2Br2: no products of lower energy found
SnI2 + LiI: no products of lower energy found
CsBr + Al: no products of lower energy found
TlBr3 + 3 Rb ⟶ Tl + 3 RbBr   -964 ± 13 kJ/mol
2 CeF3 + 3 Ca ⟶ 2 Ce + 3 CaF2   -278 ± 20 kJ/mol


Rh2O3 + CoO = CoRh2O4
Formation energies (kJ/mol): Rh2O3 −413; CoO −232; CoRh2O4 −693.
ΔE = 1×(−693) − 1×(−413) − 1×(−232) = −48 ± 11 kJ/mol

WF6 + 2 Ce = W + 2 CeF3
Formation energies (kJ/mol): WF6 −1794; Ce 0; W 0; CeF3 −1710.
ΔE = 1×(0) + 2×(−1710) − 1×(−1794) − 2×(0) = −1626 ± 17 kJ/mol

CeCl3 + CCl4: no products of lower energy found

CrCl3 + Tb = Cr + TbCl3
Formation energies (kJ/mol): CrCl3 −553.3; Tb 0.0; Cr 0.0; TbCl3 −1012.5.
ΔE = 1×(0.0) + 1×(−1012.5) − 1×(−553.3) − 1×(0.0) ≈ −459 ± 10 kJ/mol

CaCl2 + VCl5: no products of lower energy found

3 PCl5 + 5 Pr = 3 P + 5 PrCl3
Formation energies (kJ/mol): PCl5 −437.4; Pr 0.0; P 0.0; PrCl3 −1041.4.
ΔE = 3×(0.0) + 5×(−1041.4) − 3×(−437.4) − 5×(0.0) ≈ −3895 ± 40 kJ/mol

Tl2O + Hg: no products of lower energy found

CeS2 + Tl2S: no products of lower energy found

Eu2O3 + TiO2 = Eu2TiO5
Formation energies (kJ/mol): Eu2O3 −1667; TiO2 −949; Eu2TiO5 −2684.
ΔE = 1×(−2684) − 1×(−1667) − 1×(−949) = −68 ± 13 kJ/mol

2 IrI3 + 3 Ca = 2 Ir + 3 CaI2
Formation energies (kJ/mol): IrI3 −69; Ca 0; Ir 0; CaI2 −537.
ΔE = 2×(0) + 3×(−537) − 2×(−69) − 3×(0) = −1473 ± 20 kJ/mol


Zr3N4 + HoN: no products of lower energy found
+++
- 84a. [*How to screw in a light bulb], CLOCK-YY. Clockwise.
- 91a. [*What keeps up standards in the radio business?], OL-DD STATION. Oldies station. If you’re over 45, it’s kinda wild that there are oldies stations playing 1990s music, isn’t it?
- 110a. [*”Holy moly!”], GG LOUISE. Geez Louise!
- 114a. [*Occasion for hiding in the dark], SURPR-II PARTY. Surprise party. Are you one who would welcome a surprise party or who’s apt to disown anyone who plans one for you? Life can be startling enough without being ambushed by loved ones.
Neat theme. Took me a while to figure out what was going on.
What else? Lots of stuff:
- 11a. [Something pressed in an emergency], PANIC BAR. I don’t know what this is. Examples, anyone?
- 46a. [Actress and civil rights activist Ruby ___], DEE. This is a wonderful clue, so informative. See also: 105a. [Singer/activist Horne], LENA.
- 73a. [Language spoken on Easter Island], RAPA NUI. I knew that was a place name, but not that it was also the name of a people and their language. Click that link to read a bit about this Polynesian language, and about the Peruvians’ essentially genocidal treatment of the Rapa Nui in the 1860s. Shameful.
- 82a. [Palate cleansers between courses], SORBETS. The print version has palette instead. Oops.
- 103a. [Author/magazine editor Welteroth], ELAINE. This was a gimme for me. She was the editor-in-chief of Teen Vogue magazine when it launched into the stratosphere for its keen political coverage devoured by the young women who read it. She is only 33! One of those smart Black women to keep an eye on.
- 117a. [Genre for the Smashing Pumpkins and Liz Phair], ALT ROCK. Liz Phair and her fans on Twitter had a rousing discussion over what the answer to this clue should be.
- 121a. [Italian diminutive suffix], INO / 104d. [Japanese beer brand], ASAHI. If you don’t know your Japanese beers, this might have stymied you. But it certainly shows up in enough crosswords, with that great vcvcv letter pattern, so you ought to know it by now.
- 12d. [Inverse trig function], ARCSEC. Oof! THAT HURT. Trying to put together the two themers that it crosses, I spent too much time in this section.
- 32d. [Like polka], CZECH. !! I always thought it was Polish. It’s got a more Polish vibe here in Chicago.
- 33d. [What sheep participate in], GROUPTHINK. I’m grateful the word sheeple wasn’t used here. I hate it.
- 50d. [National economic prosperity, metaphorically], RISING TIDE. It lifts all boats. We’ve got too many boats stranded on a shoal right now.
- 58d. [First man, in Maori mythology], TIKI. The clue screamed “wow, you do not know this at all, it must be some obscure word you’ve never seen,” and then it turned out to be TIKI. Easy-peasy! (EE-y PP-y, in this theme.)
- 85d. [Have a serious crush on, informally], LIKE LIKE. Love this entry!
- 105d. [Partially landlocked bay], LOCH. Am I the only one who thought a LOCH was a lake?
This puzzle’s too big to go back and tally up the representation numbers, but it felt inclusive and I liked the overall vibe, fill, and clues along with the theme. Four stars from me.
Yaakov & Yoni Glatt’s LA Times crossword, “Fast x Furious IV” – Jenni’s write-up
The theme answers are all clued [Fast] or [Furious]. When I started to write this I noticed the x in the title and realized each [Fast] answer crosses a [Furious] answer, and there are four pairs. It’s an interesting construction, but that tidbit didn’t make it any faster (!) or more fun to solve. The theme gets a solid “meh” from me. The theme rundown:
- 23a [Fast] is IN THE BLINK OF AN EYE and it crosses 3d [Furious], ON THE WARPATH. That could be removed from everyone’s word list, since it references a stereotype of American Indians.
- BLOWING A FUSE at 53a crosses AT A GOOD CLIP at 35d.
/*
# Relaxed crystal structure (calculated, ±0.03 eV per atom)

### K2Hg3S4
Space group Pbcn (No. 60), 36 atoms in the conventional cell
Cell: a = 10.431 Å, b = 6.556 Å, c = 13.555 Å
K ×8 at 0.8806 0.7651 0.0017; neighbours 6 S at 3.17–3.29 Å
Hg ×4 at 0.5000 0.9093 0.2500; neighbours 4 S at 2.57–2.58 Å
Hg ×8 at 0.8417 0.9086 0.2589; neighbours 4 S at 2.37–3.13 Å
S ×8 at 0.6337 0.6687 0.1394; neighbours 3 Hg at 2.37–3.13 Å, 3 K at 3.24–3.29 Å
S ×8 at 0.8701 0.6325 0.3694; neighbours 3 Hg at 2.37–3.05 Å, 3 K at 3.17–3.25 Å
Volume 231.8 Å³ per formula unit, formation energy -6.32 eV per formula unit
*/
- FIT TO BE TIED, 47d, is matched with LICKETY–SPLIT, 87a.
- A MILE A MINUTE at 67d crosses FOAMING AT THE MOUTH, 120a.
So that’s the theme. As I said, “meh.”
A few other things:
- Plurals I could do without: ACCUSALS, EATABLES, and D–DAYS. I could do without ACCUSAL and EATABLE in the singular, too.
- 80s and 90s ladies side-by-side: Sarah Michelle GELLAR and Ally SHEEDY.
- I got to 81a, [Cathedral part] and confidently filled in NAVE because I was sure APSE had already appeared in the puzzle, but when I went back I couldn’t find APSE. I suspect it was in some other puzzle I did today (or I’m too tired to see it here).
- I wonder how PTAS will function this year. Socially distanced wrapping paper sales?
- [Musical fifths] are SOLS; that’s the fifth note on the DO RE MI scale.
What I didn’t know before I did this puzzle: that the insurance salesman in “Groundhog Day” is named NED (never seen it) and that the soprano in “The Flying Dutchman” is SENTA (never listened to it). I also did not know that Binghamton has a AA TEAM named The Rumble Ponies – I was happy to learn that!
Evan Birnholz’s Washington Post crossword, “Foursquare” – Jim Q’s writeup
Posting a quick write-up today! Rushing to get graduation videos ready for my students (July 31st graduation! Who would’ve thought?)
THEME: Meta! But the title says it all!

Washington Post, July 19, 2020, Evan Birnholz, “A Meal With Captain Obvious” solution grid
No real “theme answers” per se, unless I’m missing something (which is very possible). Perhaps a little wink on one of the clues? I’m talking about 21A [Length x width]. But if you look at some awfully strange letter combinations, it’s not too hard to figure out what’s going on.
There are eight sets of four-letter boxes where the letter is repeated (am I saying that right?). I have highlighted them in green on the grid I printed out since my photoshop program no longer works since I updated my Mac. But they’re pretty easy to spot, especially because it is particularly strange to see the letters W, Y, and B appearing frequently right next to one another.
I picked up on the theme at the CY YOUNG / NAVY YARDS / SKYY / HEY YA section, which was about halfway through for me, and I figured each of the repeated letters would spell the phrase we’re looking for. Bingo! TWO–BY–TWO! The length x width gives us FOURSQUARE!
Played like a quirky themeless with a hint of mystery for me, but in Evan’s hands that’s never bad. HALEP was new, and of course fantastic clue for TRANS MAN.
Overall, a pleasing solve as usual.
Val Melius’s Universal crossword — “The Masked Singer”
If you’re looking for a soprano, you’ve come to the wrong puzzle!

Universal crossword solution · “The Masked Singer” · Val Melius · Sun., 7.19.20
THEME ANSWERS: Vocal “singing” parts are hidden in common phrases.
- 18A [Walk-through on a real estate site] VIRTUAL TOUR.
- 28A [Premed’s job, perhaps] LAB ASSISTANT.
- 49A [Mandate on paper] WRITTEN ORDER.
- 63A [Consciences, or a theme hint] INNER VOICES.
Solid revealer and idea, but I feel like I’m solving a lot of hidden word themes in the Universal lately! Lots of circled squares, which Universal cannot print in their regular publication or online webapp. This one doesn’t suffer too badly from that pitfall imo.
It is strange that SOPRANO is missing. I mean, of course you’re not going to find a phrase that is able to hide SOPRANO (though I’m sure Val gave it a onelook search just for fun), but it certainly feels incomplete without that voice part, which frequently carries the melody!
BABE, DOLLS UP, and I NEVER! Gave this an old-timey feel. I can’t hear the word BABE in that context without thinking of the play Oleanna.
Really liked the clue for 39D [Apt part of a sad song?] DOWNBEAT. The clue for AT EASE!, on the other hand, seems a bit inaccurate: [“Chilling” words from a drill instructor?]. I mean, even when they’re AT EASE, do they really look like they’re chilling?
Overall 2.9 stars from me, with or without circles.
Ross Trudeau’s Universal Sunday crossword, “Measurable Impact”—Jim P’s review
Pasted in at this point: a table of results
'''
Relaxed crystal structure (computed, machine-learned potential, ±0.03 eV per atom)

### LiV6O7F5
Space group P1 (No. 1), 19 atoms in the conventional cell
Cell: a = 5.525 Å, b = 5.608 Å, c = 7.445 Å, α = 69.56 °, β = 70.44 °, γ = 70.76 °
Li ×1 at 0.6370 0.1477 0.3635; neighbours 3 F at 1.82–2.32 Å, 3 O at 1.95–2.13 Å
V ×1 at 0.2855 0.3258 0.1515; neighbours 4 O at 1.87–1.98 Å, 2 F at 2.14–2.34 Å
V ×1 at 0.6629 0.6666 0.3192; neighbours 3 O at 1.91–1.98 Å, 3 F at 2.03–2.11 Å
V ×1 at 0.0196 0.9874 0.5112; neighbours 4 O at 1.92–1.99 Å, 2 F at 2.00–2.14 Å
V ×1 at 0.3294 0.3336 0.6899; neighbours 3 O at 1.88–1.94 Å, 3 F at 2.03–2.15 Å
V ×1 at 0.6745 0.6887 0.8407; neighbours 4 O at 1.94–2.02 Å, 2 F at 2.15–2.18 Å
V ×1 at 0.0192 0.9660 0.0001; neighbours 3 O at 1.87–1.95 Å, 3 F at 2.00–2.09 Å
O ×1 at 0.7551 0.7823 0.0375; neighbours 3 V at 1.91–1.95 Å
O ×1 at 0.9267 0.3433 0.3310; neighbours 3 V at 1.91–1.99 Å, 1 Li at 2.13 Å
O ×1 at 0.3825 0.9908 0.3456; neighbours 1 Li at 1.95 Å, 3 V at 1.97–1.98 Å
O ×1 at 0.0343 0.6366 0.6782; neighbours 3 V at 1.92–1.94 Å
O ×1 at 0.6343 0.0447 0.6440; neighbours 3 V at 1.94–2.02 Å, 1 Li at 1.96 Å
O ×1 at 0.2271 0.2067 0.9675; neighbours 3 V at 1.87–1.95 Å
O ×1 at 0.3087 0.6766 0.9918; neighbours 3 V at 1.87–1.97 Å
F ×1 at 0.3959 0.4580 0.3732; neighbours 1 Li at 1.82 Å, 3 V at 2.03–2.34 Å
F ×1 at 0.9238 0.8697 0.3035; neighbours 1 Li at 1.88 Å, 3 V at 2.05–2.14 Å
F ×1 at 0.0897 0.1117 0.7059; neighbours 3 V at 2.00–2.05 Å
F ×1 at 0.5770 0.5650 0.6314; neighbours 3 V at 2.03–2.18 Å
F ×1 at 0.7002 0.2908 0.0226; neighbours 3 V at 2.09–2.15 Å, 1 Li at 2.32 Å
Volume 197.7 Å³ per formula unit, formation energy -51.52 eV per formula unit

-----

Relaxed crystal structures (calculated, ±0.03 eV/atom)

ErMnO3
Space group Pnma (No. 62), 20 atoms in the conventional cell
Cell: a = 5.826 Å, b = 7.305 Å, c = 5.225 Å
Er ×4 at 0.9134 0.7500 0.5189; neighbours 8 O at 2.22–2.55 Å
Mn ×4 at 0.0000 0.5000 0.0000; neighbours 6 O at 1.91–2.22 Å
O ×8 at 0.3293 0.4442 0.1983; neighbours 2 Mn at 1.91–2.22 Å, 3 Er at 2.27–2.55 Å
O ×4 at 0.4586 0.2500 0.6180; neighbours 2 Mn at 1.94 Å, 2 Er at 2.22–2.28 Å
Volume 55.6 Å³ per formula unit, formation energy -3.055 eV/atom

---

ErMn2O5
Space group Pbam (No. 55), 32 atoms in the conventional cell
Cell: a = 7.202 Å, b = 8.441 Å, c = 5.650 Å
Er ×4 at 0.3627 0.1712 0.5000; neighbours 8 O at 2.31–2.45 Å
Mn ×4 at 0.0880 0.3494 0.0000; neighbours 5 O at 1.90–2.00 Å
Mn ×4 at 0.5000 0.5000 0.7541; neighbours 6 O at 1.86–1.92 Å, 1 Mn at 2.78 Å
O ×8 at 0.8939 0.7936 0.7411; neighbours 2 Mn at 1.90 Å, 2 Er at 2.32–2.45 Å
O ×4 at 0.3487 0.4315 0.0000; neighbours 3 Mn at 1.86–2.00 Å
O ×4 at 0.0000 0.5000 0.7694; neighbours 2 Mn at 1.93 Å, 2 Er at 2.32 Å
O ×4 at 0.1644 0.9434 0.5000; neighbours 2 Mn at 1.92 Å, 2 Er at 2.31–2.40 Å
Volume 85.9 Å³ per formula unit, formation energy -2.681 eV/atom

---

ErMn2O4
Space group C2/c (No. 15), 28 atoms in the conventional cell
Cell: a = 6.891 Å, b = 9.496 Å, c = 5.917 Å, β = 122.84 °
Er ×4 at 0.0000 0.1115 0.2500; neighbours 8 O at 2.20–2.91 Å
Mn ×4 at 0.7500 0.7500 0.0000; neighbours 6 O at 1.91–2.34 Å
Mn ×4 at 0.0000 0.5000 0.0000; neighbours 6 O at 2.14–2.28 Å
O ×8 at 0.2732 0.5466 0.4395; neighbours 3 Mn at 1.99–2.28 Å, 2 Er at 2.23–2.45 Å
O ×8 at 0.9609 0.7236 0.4679; neighbours 3 Mn at 1.91–2.34 Å, 2 Er at 2.20–2.91 Å
Volume 81.3 Å³ per formula unit, formation energy -2.688 eV/atom


Relaxed crystal structure

Er2Mn3Sb3O14
'''
Each of today’s theme answers is an idiom that hints at some sort of measurable change. The revealer, MOVING THE NEEDLE, is clued [Making noticeable progress, or a theme hint].
- 22a. [Has a broad impact, or affects a seismometer?] SENDS SHOCK WAVES
- 36a. [Exceeds one’s previous depravity, or affects a depth gauge?] SINKS TO A NEW LOW
- 51a. [Loses control, or affects a Geiger counter?] HAS A MELTDOWN
- 61a. [Suddenly takes major action, or affects a speedometer?] GOES FROM ZERO TO SIXTY
- 76a. [Tires, or affects a fuel gauge?] RUNS OUT OF GAS
- 90a. [Adds pressure, or affects a temperature gauge?] TURNS UP THE HEAT.
A nice collection of phrases. Each one is common enough, and I especially like how each one affects a different measuring device.
Beyond the theme, as usual with Ross Trudeau and David Steinberg, the fill is sparkly and strong. Highlights include “AMSCRAY!,” “SHALL WE?,” I AM MALALA, DRESS RACK, TALK TOO MUCH, SALARY BUMPS, EATS CROW, and THE TWIST with a great clue [Checker’s move?]. I liked seeing STARCRAFT [Intergalactic PC game], Warcraft’s spacey cousin which didn’t catch on the way the fantasy-based game did. Non-gamers maybe won’t have heard of it, but the title is fairly inferable, given the clue and the popularity of games ending in -craft. I also liked seeing DARWIN [“Survival of the fittest” naturalist], as I recently read (listened to the audiobook of) Tim Mason’s The Darwin Affair, an enjoyable Victorian thriller. Sadly, there wasn’t as much Darwin in it as I would have liked, but I recommend it nonetheless.
Clues of note:
- 14a. [Bit of floury language?]. SIFT. Fun clue.
- 80a. [Now-silent character on “The Simpsons”]. APU. I haven’t watched the show regularly in years, but I know of the objections regarding the stereotypical portrayal of this character. However, I didn’t know they just made him silent.
- 97a. [Jane Pauley’s channel]. CBS. This was my only error in the whole puzzle because I went with NBC where she was for 25 years. I didn’t know she became the current host of CBS Sunday Morning in 2016.
- 110d. [Dr. Mom’s treatment, maybe]. TLC. In our house, Dr. Mom actually prescribes medicine. (My wife’s a pediatrician.)
Solid grid. 3.75 stars.
NYT: Great puzzle. TIL: “Like-like”. Polka is Czech. I also thought it Polish. I googled and discovered that a loch could be either a sea inlet or a lake. I am also in need of having “Panic bar” explained as I am more apt to hit a panic button.
NYT: a very enjoyable puzzle. It took me until GGLOUISE to tumble to the theme. I guess I’m a bit slow, oh well.
A PANIC BAR is that thing they have on emergency exits, you press it probably with both hands and the door opens and the fire alarm goes off and you run down the stairs because something bad is going on.
A panic bar is pretty common nowadays in public buildings. It’s the big bar that goes across the entire door, that’s often gray, that you push in so you can exit the building. Supermarkets and arenas often have them if they don’t have automatic doors.
They are great if you’re carrying stuff, because you don’t need to turn a knob.
They got put into public buildings because there were a bunch of fires and other disasters where people couldn’t get out of the building because the door was difficult to open or opened inward. So now you don’t have to turn a knob or anything — just push the bar and run!
The NYT gimmick actually didn’t take me long to get, with TRA[PP] ARTIST being the first to give it away. GGLOUISE threw me though, I thought it would be a double whammy (GGLOUIEE).
I just turned 39 a week ago and I’m pissed to hear Nirvana on classic rock stations.
MAN O’WAR lost one race in his career. The horse that beat him was the aptly named UPSET. SECRETARIAT lost several times but won the Belmont in a performance that is considered by many to be the greatest of all time by any athlete in any sport. They both lost races at Saratoga, which is known as the graveyard of favorites. My vote goes to SECRETARIAT
EZ enjoyable puzzle except for the SE corner, which was tricky. I did not know ASAHI.
Agree. My immediate reaction to the clue was ‘not enough blank spaces in the grid’.
Hear hear. Secretariat is of course the greatest horse. When I didn’t see enough spaces, I thought- Seabiscuit. But still not enough spaces. But then I thought of how Sea beat War Admiral who was a son or grandson of MAN O WAR. So I figured it out. As I filled in, I thought smugly to myself, “I bet I’m the only solver who knows this with no letters.” Probably not, but it made me happy at time. Still think Secretariat is greatest horse of all time. But that’s neither here or there.
I thought the NYT was exceptionally well filled for a Sunday. Interesting stuff sprinkled everywhere. I do wonder why GABS/ANS was used rather than GABY/ANY, since Jeff Chen called out the RAPANUI/ANS crossing as being potentially problematic for some people. Was ANY somewhere else in the grid and I missed it?
I enjoyed the fact that the Sunday puzzle included both Ossie Davis and Ruby Dee who were married for 56 years and stood with Martin Luther King during the 1963 march on Washington
Nice! I was glad for the chance to learn about their activism.
Took me a little while to get the NYT theme— the revealer for me was CCTHEDAY. After that, it went pretty easily. Good puzzle.
Very nice puzzle, with names and knowledge all over the map.
My time was extremely slow on this (indicating a bit higher difficulty) for a few reasons:
– The theme was subtle enough to not reveal itself immediately.
– I found a lot of the clues here to be very original, to prevent immediate fill-in – we had to “work” for it a bit more (I’m looking at you, TIKI! That was a great clue!).
– There were many vaguer clues that offered 2-4 possible initial solutions. I tripped up a lot more on these incorrect first impressions.
Very nicely done – although a few of these did really vex me (HOWRU? Maybe I saw this one used once in an email in the 2000s).
P.S. – “LIKE like” cracked me up. Perfect clue!
Loved the NYT and found it a good bit harder than the average Sunday, which is a good thing by my lights.
NYT clever methodology, found at 22A, crosses plus the title did it. But eventually the extra trivia needed for a 21×21, I just couldn’t find the interest to fill each square.
A nice trick.
“Like-like” is an example of a grammatical construct proposed a few years ago by Jila Ghomeshi, Ray Jackendoff, Nicole Rosen and Kevin Russell, in a paper titled “Contrastive Focus Reduplication in English”, and subtitled “The Salad-Salad Paper (as in, “You make the tuna salad, I’ll make the salad-salad”).
Here’s an interesting poem that makes use of CFR, that I discovered in Wikipedia:
Exactly what a Sunday should be! Perfect gimmick. Loved it.
Since it’s almost “baseball” season, I thought the NYT should have borrowed from Ernie Banks and titled the puzzle “Let’s Play Two.” Fun puzzle. Baffled me until AMUUMENT PARKS. and, even after the light bulb came on, it was still fun figuring out the entries. Some themes wear on you after you get it; this one stayed fresh until the end.
Thanks, Jim.
Credit to Nate Cardin, Heron Greenesmith, and Anna Gundlach for their suggestions in helping me finesse the clue for TRANS MAN.
“97a. [Jane Pauley’s channel]. CBS. This was my only error in the whole puzzle because I went with NBC where she was for 25 years. I didn’t know she became the current host of CBS Sunday Morning in 2016.”
And a lovely shout-out to Ross’s dad’s wife.
NYT Regarding 80D, What is a Teastop? I understand it is T-Top, but I think the double T here is a minor nit in an otherwise good puzzle.